A Little Background.. I have a little side project that I develop when I have moments of spare time. It’s a configurable engine that aggregates news feeds, bundles them up and displays them through a variety of web sites and
Installing Postgres with Docker/Kinematic on OS X (in under 30 mins)
This is a quick guide to installing Postgres on OSX (10.9.4 Mavericks) using Docker + Kinematic. This is from an absolute Docker novice – and I managed to get it all up and running from scratch in under 30 minutes.
Hystrix (by Netflix) – Fault Tolerance in a Connected World
In a connected world our software solutions increasingly consist of multiple, distributed components. Service Oriented Architectures are nothing new, and with the growing interest in Microservices it looks like the trend to distribute is going nowhere soon. When dealing with
Building a HATEOAS Hypermedia RESTful Record Store Web Service with Spring
Introduction This is a very simple example of developing a hypermedia-driven RESTful web service, using Spring HATEOAS A companion project is available to download on github (using Java, Maven and Spring Boot) HATEOAS? What is it? HATEOAS (“Hypermedia as the
Querying XML CLOB Data Directly in Oracle
Oracle 9i introduced a new datatype – XMLType- specifically designed for handling XML naively in the database. However, we may find we have a database that stores XML directly in a CLOB/NCLOB datatype (either because of legacy data, or because
Data Pumper – Migrating Data from MySQL to PostgreSQL
(a data listing from elsewhere)
____________
Bonds broken and formed (computed, gas phase, 298.15 K, bond dissociation enthalpies in kcal/mol, ±0.6 kcal/mol)

CC(=O)NCNC(=O)c1cccc(C)c1 + hydrogen fluoride (F) → Cc1cccc(F)c1 + CC(=O)NCNC=O: ΔH 17.3 kcal/mol
  broken: C-C in CC(=O)NCNC(=O)c1cccc(C)c1 102.5, F-H in hydrogen fluoride (F) 136.3
  formed: C-F in Cc1cccc(F)c1 126.6, C-H in CC(=O)NCNC=O 94.9

* * *

**Isomers of C8H16N2, computed (gas phase, 298.15 K, machine-learned potential, ±0.8 kJ/mol)**

isomer: ΔH relative to the lowest isomer listed (kJ/mol)
C1CC[C@H]2NCNC[C@H]2C1: 14
C1CC[C@H]2NCNC[C@@H]2C1: 0
____________
Back to the text.
I recently made the decision to migrate from MySQL to PostgreSQL (the reasons why to be covered later). I thought I’d just jot down my notes on a tool I tried which helped with the migration – SQL Workbench/J Data
Next comes simulation data. The piece continues afterwards.
## Conformers, calculated (isolated molecules, atoms numbered as in the SMILES, hydrogens last, machine-learned potential, ±0.4 kJ/mol)

### COCC/N=C(\CO)OC

conformer	shape	energy above the lowest (kJ/mol)
1	C1-O2-C3-C4 175°; O2-C3-C4-N5 -69°; C3-C4-N5-C6 92°; N5-C6-C7-O8 136°; C6-C7-O8-H20 45°	0.00
2	C1-O2-C3-C4 177°; O2-C3-C4-N5 -70°; C3-C4-N5-C6 101°; N5-C6-C7-O8 75°; C6-C7-O8-H20 63°	5.54
3	C1-O2-C3-C4 -175°; O2-C3-C4-N5 71°; C3-C4-N5-C6 -101°; N5-C6-C7-O8 -85°; C6-C7-O8-H20 63°	10.48
4	C1-O2-C3-C4 -95°; O2-C3-C4-N5 70°; C3-C4-N5-C6 -171°; N5-C6-C7-O8 -170°; C6-C7-O8-H20 -17°	12.08
5	C1-O2-C3-C4 -80°; O2-C3-C4-N5 -175°; C3-C4-N5-C6 -99°; N5-C6-C7-O8 158°; C6-C7-O8-H20 31°	12.68

### COCC/N=C(\COC(C)=O)OC

conformer	shape	energy above the lowest (kJ/mol)
1	C1-O2-C3-C4 -174°; O2-C3-C4-N5 70°; C3-C4-N5-C6 -117°; N5-C6-C7-O8 84°; C6-C7-O8-C9 -118°	0.00
2	C1-O2-C3-C4 -176°; O2-C3-C4-N5 -172°; C3-C4-N5-C6 108°; N5-C6-C7-O8 -40°; C6-C7-O8-C9 -69°	4.14
3	C1-O2-C3-C4 179°; O2-C3-C4-N5 -180°; C3-C4-N5-C6 -153°; N5-C6-C7-O8 -42°; C6-C7-O8-C9 -66°	5.39
4	C1-O2-C3-C4 -180°; O2-C3-C4-N5 178°; C3-C4-N5-C6 172°; N5-C6-C7-O8 -82°; C6-C7-O8-C9 179°	7.28
5	C1-O2-C3-C4 -83°; O2-C3-C4-N5 -178°; C3-C4-N5-C6 -93°; N5-C6-C7-O8 159°; C6-C7-O8-C9 -68°	8.74

### COCC/N=C(/Cc1ccc(F)cc1)OC

conformer	shape	energy above the lowest (kJ/mol)
1	C1-O2-C3-C4 76°; O2-C3-C4-N5 62°; C3-C4-N5-C6 -104°; N5-C6-C7-C8 -108°; C6-C7-C8-C9 -152°	0.00
2	C1-O2-C3-C4 -178°; O2-C3-C4-N5 67°; C3-C4-N5-C6 -116°; N5-C6-C7-C8 -105°; C6-C7-C8-C9 -154°	1.04
3	C1-O2-C3-C4 179°; O2-C3-C4-N5 179°; C3-C4-N5-C6 176°; N5-C6-C7-C8 -106°; C6-C7-C8-C9 39°	3.72
4	C1-O2-C3-C4 177°; O2-C3-C4-N5 -69°; C3-C4-N5-C6 110°; N5-C6-C7-C8 -108°; C6-C7-C8-C9 -137°	6.25

### COCC/N=C(/Cc1ccc(N)cc1)OC

conformer	shape	energy above the lowest (kJ/mol)
1	C1-O2-C3-C4 -177°; O2-C3-C4-N5 67°; C3-C4-N5-C6 -113°; N5-C6-C7-C8 -107°; C6-C7-C8-C9 -152°	0.00
2	C1-O2-C3-C4 -176°; O2-C3-C4-N5 67°; C3-C4-N5-C6 -129°; N5-C6-C7-C8 -104°; C6-C7-C8-C9 -147°	0.33
3	C1-O2-C3-C4 179°; O2-C3-C4-N5 -176°; C3-C4-N5-C6 -87°; N5-C6-C7-C8 -105°; C6-C7-C8-C9 -137°	3.21
4	C1-O2-C3-C4 176°; O2-C3-C4-N5 -72°; C3-C4-N5-C6 169°; N5-C6-C7-C8 -106°; C6-C7-C8-C9 43°	4.06
5	C1-O2-C3-C4 -80°; O2-C3-C4-N5 -177°; C3-C4-N5-C6 -87°; N5-C6-C7-C8 -107°; C6-C7-C8-C9 -139°	6.51

### COCC/N=C(/Cc1ccco1)OC

conformer	shape	energy above the lowest (kJ/mol)
1	C1-O2-C3-C4 -179°; O2-C3-C4-N5 -178°; C3-C4-N5-C6 179°; N5-C6-C7-C8 -106°; C6-C7-C8-C9 25°	0.00
2	C1-O2-C3-C4 58°; O2-C3-C4-N5 44°; C3-C4-N5-C6 74°; N5-C6-C7-C8 100°; C6-C7-C8-C9 -26°	1.89
3	C1-O2-C3-C4 175°; O2-C3-C4-N5 -72°; C3-C4-N5-C6 166°; N5-C6-C7-C8 -106°; C6-C7-C8-C9 21°	2.75
4	C1-O2-C3-C4 180°; O2-C3-C4-N5 180°; C3-C4-N5-C6 177°; N5-C6-C7-C8 -96°; C6-C7-C8-C9 93°	4.28
5	C1-O2-C3-C4 -178°; O2-C3-C4-N5 -179°; C3-C4-N5-C6 -176°; N5-C6-C7-C8 -109°; C6-C7-C8-C9 -132°	4.56

### COCC/N=C(/Cc1ccncc1)OC

conformer	shape	energy above the lowest (kJ/mol)
1	C1-O2-C3-C4 77°; O2-C3-C4-N5 63°; C3-C4-N5-C6 -102°; N5-C6-C7-C8 -108°; C6-C7-C8-C9 26°	0.00
2	C1-O2-C3-C4 -179°; O2-C3-C4-N5 179°; C3-C4-N5-C6 -179°; N5-C6-C7-C8 -104°; C6-C7-C8-C9 -141°	4.14
3	C1-O2-C3-C4 179°; O2-C3-C4-N5 178°; C3-C4-N5-C6 174°; N5-C6-C7-C8 -106°; C6-C7-C8-C9 -145°	4.16
4	C1-O2-C3-C4 -58°; O2-C3-C4-N5 -43°; C3-C4-N5-C6 -75°; N5-C6-C7-C8 -103°; C6-C7-C8-C9 30°	5.31
5	C1-O2-C3-C4 176°; O2-C3-C4-N5 -69°; C3-C4-N5-C6 119°; N5-C6-C7-C8 -109°; C6-C7-C8-C9 38°	6.28
MongoDB in 3 Easy Steps!
If you’re entirely new to MongoDB – this is just a very gentle introduction that gets you up and running with a sample database in just a few easy steps. It’s really easy to get started. The steps are: 1.
JPA Searching Using Lucene – A Working Example with Spring and DBUnit
Working Example on Github There’s a small, self contained mavenised example project over on Github to accompany this post – check it out here: https://github.com/adrianmilne/jpa-lucene-spring-demo Running the Demo See the README file over on GitHub for details of running
+++
Electron affinities of radicals (calculated, isolated molecules, 298.15 K, from a machine-learned potential, ±1.9 kJ/mol):

| radical | anion | electron affinity (kJ/mol) |
| --- | --- | --- |
| CC(=O)CC([NH])CF | CC(=O)CC([NH-])CF | 141 |
| C[CH]C(=O)OCN(C)C | C[CH-]C(=O)OCN(C)C | 157 |
| [NH]c1ccc(F)cc1 | [NH-]c1ccc(F)cc1 | 159 |
| [NH]C(O)CC(F)(F)F | [NH-]C(O)CC(F)(F)F | 176 |
| NCC=CC(=O)[CH]S | NCC=CC(=O)[CH-]S | 190 |
| CC(=O)[CH]C(N)CF | CC(=O)[CH-]C(N)CF | 200 |
| [CH2]C(=O)CC(N)CF | [CH2-]C(=O)CC(N)CF | 206 |
| [CH2]C(=O)CC(C)=O | [CH2-]C(=O)CC(C)=O | 217 |
| NC([O])CC(F)(F)F | NC([O-])CC(F)(F)F | 247 |
| NCC=CC(=O)C[S] | NCC=CC(=O)C[S-] | 250 |
| [O]CN=CC=CO | [O-]CN=CC=CO | 250 |
| [O]C=CC=NCO | [O-]C=CC=NCO | 268 |
| CC(=O)[CH]C(C)=O | CC(=O)[CH-]C(C)=O | 268 |
| [C]#CC1CCN(C#N)C1 | [C-]#CC1CCN(C#N)C1 | 331 |

* * *

## Bonds broken and formed, computed (gas phase, 298.15 K, bond dissociation enthalpies in kJ/mol, from a machine-learned potential, ±2 kJ/mol)

Cc1ccc(C#N)cc1 + ClCl (chlorine) -> Cc1ccc(C#N)c(Cl)c1 + Cl (hydrogen chloride)
Broken: C-H in Cc1ccc(C#N)cc1 478.3, Cl-Cl in ClCl (chlorine) 242.0
Formed: C-Cl in Cc1ccc(C#N)c(Cl)c1 404.0, H-Cl in Cl (hydrogen chloride) 431.1
ΔH = 720.3 - 835.1 = -114.8 kJ/mol

Cc1ccc(C(C)(C)C)cc1 + ClCl (chlorine) -> CC(C)(C)c1ccc(CCl)cc1 + Cl (hydrogen chloride)
Broken: C-H in Cc1ccc(C(C)(C)C)cc1 373.6, Cl-Cl in ClCl (chlorine) 242.0
Formed: C-Cl in CC(C)(C)c1ccc(CCl)cc1 299.7, H-Cl in Cl (hydrogen chloride) 431.1
ΔH = 615.6 - 730.8 = -115.2 kJ/mol
+++
502 Proxy Error Using CometD, Apache and Camel
We recently hit an issue during testing with Apache returning “502 Proxy Errors” to clients who were connecting via CometD (using Apache as a proxy server in front of a Camel/Jetty CometD server). Our Setup We are using a
Analysing REST Web Services with Squid and AWStats
Background I’ve got a Java application running on Tomcat on Amazon EC2, which exposes RESTful web services delivering JSON to a variety of mobile apps and web sites. I’m running a Squid server as a reverse proxy caching in front